This is my reads so far.
This no claim game and we have to rely on reads to identify scums. To me, the best way always have been asking questions. So my reads are Based on reactions I got to my questions and also the reading of the thread.
Now earlier I Said that out of 15 players, we can have 4 or 5 Scums and 11 or 10 townies. Anything less or more would not Make much sense.
Now let's assume worst case scenario. That is we have five Scums and 10 townies.
Confirmed townie to everyone - (3)
Confirmed scum - (1)
Cinera - mafia
So as per Worst case scenario, we have 7 townies and 4 Scums left.
Townie read - (4)
Jew d boy - game play is open, decisive and not shying away from giving reads
Neutral watcher - same as jew
Rayan - his timing of vote on cinera implies that he isn't mafia. Also, as of now I don't see anything that can raise much sus on him. So putting him here.
So now we have total of 7 townies and out of remaining ones only 3 could be townie and rest are Scums.
Neutral but slit tilt towards townie
Marimo - his response has been good. But not enough for me to put him in townie list.
If I consider marimo in my town read as well then we now have 8 townies so out of remaining ones only two are townie and rest are Scums.
Neutral but slight tilt towards being sus
Tac - as I said earlier that he was the first one to highlight cinera by voting against him and putting a case against him when there was not much. Now it could be bold mafia strategy but I doubt it. So I don't see him as mafia.
And, his cinera vs final flip flop is still a bit suspicious but as I said not much to brand him as scum. He could still be a Third party if not townie. Being mafia is really less likely because his voting on cinera right at the beginning was too bold and risky move.
Light - his response to my questions was fine. But there is a problem with his game play.
He isn't decisive. Yesterday,in final vs cinera he didn't take decision on the issue and went with random vote on tac.
Today again he isn't that much decisive on sera and tac much. He is simply interacting with tac and keep on saying that his posts are rubbing him off but doing nothing to build case on him nor being decisive about it.
It's like something is holding him back. And, I am not fan of such passiveness.
Another reason that I am putting light and tac here and not in sus list below is their responses to the questions asked by me or others. They haven't dodged, deflected or gave weird responses and has shown a bit consistency regarding this.
-- calculated results --
=====
**Acidities (computed, gas phase, 298.15 K, ±2 kJ/mol)**

**O=C1C(F)CCC1C(F)(F)F**

ion formed	atom	deprotonation enthalpy (kJ/mol)
O=C1[C-](C(F)(F)F)CCC1F	C	1427
O=C1[C-](F)CCC1C(F)(F)F	C	1471

**COC(=O)CC(=O)OC(C)CS(C)=O**

ion formed	atom	deprotonation enthalpy (kJ/mol)
COC(=O)[CH-]C(=O)OC(C)CS(C)=O	C	1414
[CH2-]S(=O)CC(C)OC(=O)CC(=O)OC	C	1549

**CS(=O)(=O)C1(COC2CCCC2)CCC1**

ion formed	atom	deprotonation enthalpy (kJ/mol)
[CH2-]S(=O)(=O)C1(COC2CCCC2)CCC1	C	1526

**CC(=O)C1CCN(N)C1**

ion formed	atom	deprotonation enthalpy (kJ/mol)
[CH2-]C(=O)C1CCN(N)C1	C	1516
CC(=O)[C-]1CCN(N)C1	C	1522
CC(=O)C1CCN([NH-])C1	N	1607

**C=CCC(COC)=NO**

ion formed	atom	deprotonation enthalpy (kJ/mol)
C=CCC(COC)=N[O-]	O	1488

**O=C(CCC(=O)[N+](=O)[O-])B(O)O**

ion formed	atom	deprotonation enthalpy (kJ/mol)
O=C(C[CH-]C(=O)[N+](=O)[O-])B(O)O	C	1327
O=C([CH-]CC(=O)[N+](=O)[O-])B(O)O	C	1401

**NC(=O)c1cccc(S(=O)(=O)NCCO)c1**

ion formed	atom	deprotonation enthalpy (kJ/mol)
NC(=O)c1cccc(S(=O)(=O)[N-]CCO)c1	N	1383
NC(=O)c1cccc(S(=O)(=O)NCC[O-])c1	O	1397
[NH-]C(=O)c1cccc(S(=O)(=O)NCCO)c1	N	1433
=====
Possible sus
Sera - his reactions to my questions were way off. I mean who assume scums like that without any reads. And, he hasn't said much in his defense at all and went offline while I was sussing him.
Next comes calculated results. The text continues afterwards.
'''
**Effects of one substituent (computed, gas phase, 298.15 K, from a machine-learned potential, ±0.5 kcal/mol)**

Bond dissociation enthalpy

substituent	molecule	product	bond dissociation enthalpy (kcal/mol)
methyl	CN1CCC(C(N)=O)CC1=O	CN1CCC(C(N)=O)[CH]C1=O + [H]	93.9
benzyl	NC(=O)C1CCN(Cc2ccccc2)C(=O)C1	NC(=O)C1[CH]C(=O)N(Cc2ccccc2)CC1 + [H]	93.3
cyano	N#CN1CCC(C(N)=O)CC1=O	N#CN1CCC(C(N)=O)[CH]C1=O + [H]	93.0
hydroxymethyl	NC(=O)C1CCN(CO)C(=O)C1	NC(=O)C1[CH]C(=O)N(CO)CC1 + [H]	93.6
cyclopropyl	NC(=O)C1CCN(C2CC2)C(=O)C1	NC(=O)C1[CH]C(=O)N(C2CC2)CC1 + [H]	93.9
phenyl	NC(=O)C1CCN(c2ccccc2)C(=O)C1	NC(=O)C1[CH]C(=O)N(c2ccccc2)CC1 + [H]	92.9
tert-butyl	CC(C)(C)N1CCC(C(N)=O)CC1=O	CC(C)(C)N1CCC(C(N)=O)[CH]C1=O + [H]	93.7
trifluoromethyl	NC(=O)C1CCN(C(F)(F)F)C(=O)C1	NC(=O)C1[CH]C(=O)N(C(F)(F)F)CC1 + [H]	93.4
formyl	NC(=O)C1CCN(C=O)C(=O)C1	NC(=O)C1[CH]C(=O)N(C=O)CC1 + [H]	92.8
ethynyl	C#CN1CCC(C(N)=O)CC1=O	C#CN1CCC(C(N)=O)[CH]C1=O + [H]	92.8
fluoro	NC(=O)C1CCN(F)C(=O)C1	NC(=O)C1[CH]C(=O)N(F)CC1 + [H]	95.0
chloro	NC(=O)C1CCN(Cl)C(=O)C1	NC(=O)C1[CH]C(=O)N(Cl)CC1 + [H]	94.2
hydroxy	NC(=O)C1CCN(O)C(=O)C1	NC(=O)C1[CH]C(=O)N(O)CC1 + [H]	94.9
aminomethyl	NCN1CCC(C(N)=O)CC1=O	NCN1CCC(C(N)=O)[CH]C1=O + [H]	93.8
amino	NC(=O)C1CCN(N)C(=O)C1	NC(=O)C1[CH]C(=O)N(N)CC1 + [H]	94.9
dimethylamino	CN(C)N1CCC(C(N)=O)CC1=O	CN(C)N1CCC(C(N)=O)[CH]C1=O + [H]	93.9
methoxy	CON1CCC(C(N)=O)CC1=O	CON1CCC(C(N)=O)[CH]C1=O + [H]	94.4
H	NC(=O)C1CCNC(=O)C1	NC(=O)C1[CH]C(=O)NCC1 + [H]	93.8
bromo	NC(=O)C1CCN(Br)C(=O)C1	NC(=O)C1[CH]C(=O)N(Br)CC1 + [H]	94.2
methylthio	CSN1CCC(C(N)=O)CC1=O	CSN1CCC(C(N)=O)[CH]C1=O + [H]	93.5
nitro	NC(=O)C1CCN([N+](=O)[O-])C(=O)C1	NC(=O)C1[CH]C(=O)N([N+](=O)[O-])CC1 + [H]	94.0
acetamido	CC(=O)NN1CCC(C(N)=O)CC1=O	CC(=O)NN1CCC(C(N)=O)[CH]C1=O + [H]	93.1
methoxycarbonyl	COC(=O)N1CCC(C(N)=O)CC1=O	COC(=O)N1CCC(C(N)=O)[CH]C1=O + [H]	93.5
vinyl	C=CN1CCC(C(N)=O)CC1=O	C=CN1CCC(C(N)=O)[CH]C1=O + [H]	92.9
isopropyl	CC(C)N1CCC(C(N)=O)CC1=O	CC(C)N1CCC(C(N)=O)[CH]C1=O + [H]	93.8
methylsulfonyl	CS(=O)(=O)N1CCC(C(N)=O)CC1=O	CS(=O)(=O)N1CCC(C(N)=O)[CH]C1=O + [H]	94.9
ethyl	CCN1CCC(C(N)=O)CC1=O	CCN1CCC(C(N)=O)[CH]C1=O + [H]	93.8
acetoxy	CC(=O)ON1CCC(C(N)=O)CC1=O	CC(=O)ON1CCC(C(N)=O)[CH]C1=O + [H]	95.9
mercapto	NC(=O)C1CCN(S)C(=O)C1	NC(=O)C1[CH]C(=O)N(S)CC1 + [H]	93.1
carbamoyl	NC(=O)C1CCN(C(N)=O)C(=O)C1	NC(=O)C1[CH]C(=O)N(C(N)=O)CC1 + [H]	93.5
carboxy	NC(=O)C1CCN(C(=O)O)C(=O)C1	NC(=O)C1[CH]C(=O)N(C(=O)O)CC1 + [H]	93.9
acetyl	CC(=O)N1CCC(C(N)=O)CC1=O	CC(=O)N1CCC(C(N)=O)[CH]C1=O + [H]	93.5

substituent	molecule	product	bond dissociation enthalpy (kcal/mol)
phenyl	NC(=O)CC(O)c1ccccc1	NC(=O)[CH]C(O)c1ccccc1 + [H]	97.2
methoxymethyl	COCC(O)CC(N)=O	COCC(O)[CH]C(N)=O + [H]	97.0
H	NC(=O)CCO	NC(=O)[CH]CO + [H]	96.4
chloromethyl	NC(=O)CC(O)CCl	NC(=O)[CH]C(O)CCl + [H]	97.0
amino	NC(=O)CC(N)O	NC(=O)[CH]C(N)O + [H]	97.0
methyl	CC(O)CC(N)=O	CC(O)[CH]C(N)=O + [H]	96.7
carboxymethyl	NC(=O)CC(O)CC(=O)O	NC(=O)[CH]C(O)CC(=O)O + [H]	97.4
4-fluorophenyl	NC(=O)CC(O)c1ccc(F)cc1	NC(=O)[CH]C(O)c1ccc(F)cc1 + [H]	97.1
fluoro	NC(=O)CC(O)F	NC(=O)[CH]C(O)F + [H]	98.6

Condensation of the acid with methylamine with CN

substituent	molecule	product	reaction enthalpy (kcal/mol)
ethyl	CCCC(C)C(=O)O	CCCC(C)C(=O)NC + O	-6.6
cyclopropyl	CC(CC1CC1)C(=O)O	CNC(=O)C(C)CC1CC1 + O	-7.2
acetamido	CC(=O)NCC(C)C(=O)O	CNC(=O)C(C)CNC(C)=O + O	-6.8
2-oxopropyl	CC(=O)CCC(C)C(=O)O	CNC(=O)C(C)CCC(C)=O + O	-7.2
dimethylphosphino	CC(CP(C)C)C(=O)O	CNC(=O)C(C)CP(C)C + O	-8.0
fluoro	CC(CF)C(=O)O	CNC(=O)C(C)CF + O	-7.4
'''
Queen - already told everyone why I feel so
Krog - there is a problem with his game play as well.
Yesterday, he said that townie should always Lynch on day one. This Imply that he considered lynching very important. Yet, he didn't vote at all.
Because lynching is using your weapons to the most of your abilities. A mislynch doesn't help and removes a mislynch from happening in the future.
My view is town should lynch D1 even without much info because it makes the odds of hitting mafia in subsequent lynches hire.
And, today he has remain almost inactive. He barely made 8-10 posts so far without much sucm hunting. That's off for me.
Until I get further information on him, I am seeing as sus.
Final beta - cinera vs Final doesn't clear him off. I don't see him as townie and that's clear to me. He has been active and says that he is townie but all he has done is counter sus people with absolutely no active role in scum hunting by asking questions and cooperating with others.
If an experienced Player plays like this then I have good reason to see him as sus because if townie then he is really playing bad as one like this because counter sussing game play adds confusion among townie and is detrimental for townies.
Now my reads could be wrong and this isn't confirmed list as it's liable to change because this day phase many players were not so active. But this is what I feel as of now